Material.
~~~
# Relaxed crystal structures (calculated, from a machine-learned potential, ±0.05 eV per atom)

CoAl2O4
Space group R3m (No. 160), 168 atoms in the conventional cell
Cell: a = 5.708 Å, c = 56.012 Å
Al ×3 at 0.3333 0.6667 0.9786
Al ×9 at 0.3298 0.1649 0.9477
Al ×9 at 0.6662 0.8331 0.8644
Al ×3 at 0.0000 0.0000 0.9058
Al ×9 at 0.0002 0.5001 0.7811
Al ×3 at 0.3333 0.6667 0.8228
Al ×9 at 0.3294 0.1647 0.6984
Al ×3 at 0.6667 0.3333 0.7397
Co ×3 at 0.3333 0.6667 0.6674
Co ×3 at 0.6667 0.3333 0.8961
Co ×3 at 0.6667 0.3333 0.9902
Co ×3 at 0.3333 0.6667 0.9165
Co ×3 at 0.0000 0.0000 0.8124
Co ×3 at 0.3333 0.6667 0.7284
Co ×3 at 0.6667 0.3333 0.8332
Co ×3 at 0.0000 0.0000 0.7505
O ×9 at 0.5020 0.0039 0.9663
O ×3 at 0.6667 0.3333 0.9317
O ×9 at 0.8520 0.7041 0.8841
O ×9 at 0.7072 0.8536 0.9278
O ×3 at 0.0000 0.0000 0.9652
O ×3 at 0.0000 0.0000 0.8473
O ×9 at 0.1860 0.3721 0.8008
O ×9 at 0.0387 0.5193 0.8449
O ×3 at 0.3333 0.6667 0.7637
O ×3 at 0.3333 0.6667 0.8817
O ×9 at 0.5217 0.0435 0.7176
O ×9 at 0.3723 0.1862 0.7618
O ×3 at 0.6667 0.3333 0.6777
O ×3 at 0.6667 0.3333 0.7985
O ×9 at 0.6916 0.8458 0.6807
O ×3 at 0.0000 0.0000 0.7161
Volume 65.8 Å³ per formula unit, formation energy -20.19 eV per formula unit

AlSb
Space group Pa-3 (No. 205), 16 atoms in the conventional cell
Cell: a = 7.488 Å
Al ×8 at 0.3441 0.3441 0.3441
Sb ×8 at 0.1414 0.1414 0.1414
Volume 52.5 Å³ per formula unit, formation energy -0.33 eV per formula unit

LiMn2F6
Space group P1 (No. 1), 9 atoms in the conventional cell
Cell: a = 4.411 Å, b = 5.176 Å, c = 5.182 Å, α = 115.64 °, β = 92.33 °, γ = 90.77 °
Li ×1 at 0.9818 0.0448 0.0201
Mn ×1 at 0.5034 0.3183 0.6750
Mn ×1 at 0.5031 0.6652 0.3274
F ×1 at 0.2776 0.6394 0.6069
F ×1 at 0.7335 0.3656 0.3410
F ×1 at 0.2743 0.9675 0.3225
F ×1 at 0.7249 0.6752 0.0358
F ×1 at 0.7536 0.9885 0.6690
F ×1 at 0.2479 0.3356 0.0023
Volume 106.5 Å³ per formula unit, formation energy -25.81 eV per formula unit

Cd2Cu10Sb4S13
Space group I-42m (No. 121), 58 atoms in the conventional cell
Cell: a = 10.342 Å, c = 10.760 Å
Cd ×4 at 0.0000 0.0000 0.2657
Cu ×8 at 0.2663 0.0000 0.0000
Cu ×4 at 0.5000 0.0000 0.2500
Cu ×8 at 0.2801 0.5000 0.0000
Sb ×8 at 0.2292 0.2292 0.7444
S ×2 at 0.0000 0.0000 0.5000
S ×8 at 0.3697 0.3697 0.6205
S ×16 at 0.6395 0.8905 0.3813
Volume 575.5 Å³ per formula unit, formation energy -10.93 eV per formula unit
~~~

Request.
One line further up contains "0.0201". Quote it in full.

Reply.
Li ×1 at 0.9818 0.0448 0.0201